Day-to-day life can be stressful, and we need all the technological help we can get to stay on top of it. To promote calmness and convenience, I've tested a selection of the best new Apple Watch apps to help get you through the day. The gadget may not change your life - but if increased efficiency gets you tingling, throw out your Casio as this is the watch for you.
Silencing my alarm, I roll out of bed and chuck on my running gear. A quick check of DarkSky on my Apple Watch tells me that there's no rainfall predicted for the next hour - no excuses then.
Breaking out into the fresh air, I load up Runtastic on my Watch and head to the park. Giving me updates on my speed, the distance I've covered and number of calories I've burned, it does a great job at convincing me I'm leading a healthy lifestyle.
I return home, grab a quick shower, and get some eggs on the go. One of the more random Watch apps, Boiled Egg Timer does exactly what it says on the tin. Select your egg size and preferred yolk consistency, then amuse yourself for 2-4 minutes until your Watch lets you know that breakfast is ready.

Fed and watered, I jump in the car to drive to my meeting. There's an absolute classic on the airwaves - operating Shazam from my wrist not only gives me the artist's name and song title, but also displays lyrics on the Watch face in case I fancy flexing my vocal cords. In full voice, I park up and walk the last few minutes.
Over an hour in, and this meeting is dragging. I slyly glance at the Watch and see that the nearby parking space I booked through JustPark is about to expire. The app, which allows you to bag cut-price parking on private driveways, at churches and even pubs, prompts me to extend my booking. A couple of discreet taps of my Watch later, I have 60 more minutes of parking - and meeting time - to enjoy.

What follows is a data listing that someone left in the text.
/*
Crystal structures (calculated, machine-learned potential, ±0.05 eV per atom)

TbNi4P2
Space group P4_2/mnm (No. 136), 14 atoms in the conventional cell
Cell: a = 7.086 Å, c = 3.587 Å
Tb ×2; neighbours 6 P at 2.80–2.84 Å, 12 Ni at 3.05–3.16 Å, 2 Tb at 3.59 Å
Ni ×8; neighbours 3 P at 2.30–2.32 Å, 6 Ni at 2.53–2.60 Å, 3 Tb at 3.05–3.16 Å
P ×4; neighbours 6 Ni at 2.30–2.32 Å, 3 Tb at 2.80–2.84 Å
Volume 90.1 Å³ per formula unit, formation energy -6.14 eV per formula unit

---

Tb15Ni28P21
Space group P6_3/m (No. 176), 128 atoms in the conventional cell
Cell: a = 23.948 Å, c = 3.804 Å
Tb ×6; neighbours 7 P at 2.91–3.62 Å, 8 Ni at 2.94–3.09 Å, 6 Tb at 3.80–3.93 Å
Tb ×6; neighbours 7 P at 2.92–3.61 Å, 8 Ni at 2.94–3.05 Å, 6 Tb at 3.80–3.91 Å
Tb ×6; neighbours 6 P at 2.94 Å, 6 Ni at 2.94 Å, 8 Tb at 3.80–3.91 Å
Tb ×6; neighbours 8 P at 2.89–3.67 Å, 10 Ni at 2.95–3.30 Å, 4 Tb at 3.80–3.90 Å
Tb ×6; neighbours 7 P at 2.92–3.61 Å, 8 Ni at 2.94–3.05 Å, 6 Tb at 3.80–3.93 Å
Ni ×6; neighbours 3 P at 2.21–2.24 Å, 6 Tb at 2.94–2.96 Å
Ni ×6; neighbours 4 P at 2.30–2.33 Å, 4 Ni at 2.67–2.73 Å, 4 Tb at 3.01–3.09 Å
Ni ×6; neighbours 4 P at 2.29–2.33 Å, 4 Ni at 2.72 Å, 4 Tb at 3.01–3.05 Å
Ni ×6; neighbours 3 P at 2.21–2.24 Å, 6 Tb at 2.94 Å
Ni ×6; neighbours 3 P at 2.21–2.24 Å, 6 Tb at 2.94 Å
Ni ×6; neighbours 4 P at 2.29–2.32 Å, 4 Ni at 2.71 Å, 4 Tb at 3.01–3.05 Å
Ni ×6; neighbours 4 P at 2.24–2.34 Å, 5 Ni at 2.49–2.77 Å, 3 Tb at 3.00–3.04 Å
Ni ×6; neighbours 3 P at 2.19–2.44 Å, 7 Ni at 2.49–2.77 Å, 1 Tb at 3.30 Å
Ni ×2; neighbours 3 P at 2.24 Å, 6 Tb at 2.94 Å
Ni ×6; neighbours 4 P at 2.29–2.32 Å, 4 Ni at 2.72–2.73 Å, 4 Tb at 3.02–3.06 Å
P ×6; neighbours 5 Ni at 2.21–2.32 Å, 5 Tb at 2.91–3.61 Å
P ×6; neighbours 5 Ni at 2.21–2.32 Å, 5 Tb at 2.92–3.61 Å
P ×6; neighbours 5 Ni at 2.21–2.30 Å, 5 Tb at 2.91–3.63 Å
P ×6; neighbours 7 Ni at 2.19–2.44 Å, 3 Tb at 2.89–3.67 Å
P ×6; neighbours 3 Ni at 2.24 Å, 6 Tb at 2.94–2.96 Å
P ×6; neighbours 3 Ni at 2.24 Å, 6 Tb at 2.94–2.96 Å
P ×6; neighbours 5 Ni at 2.21–2.33 Å, 5 Tb at 2.92–3.62 Å
Volume 944.7 Å³ per formula unit, formation energy -72.44 eV per formula unit

---

TbNi2P2
Space group I4/mmm (No. 139), 10 atoms in the conventional cell
Cell: a = 3.867 Å, c = 9.320 Å
Tb ×2; neighbours 10 P at 2.96–3.52 Å, 8 Ni at 3.03 Å, 4 Tb at 3.87 Å
Ni ×4; neighbours 4 P at 2.27 Å, 4 Ni at 2.73 Å, 4 Tb at 3.03 Å
P ×4; neighbours 4 Ni at 2.27 Å, 1 P at 2.29 Å, 5 Tb at 2.96–3.52 Å
Volume 69.7 Å³ per formula unit, formation energy -5.44 eV per formula unit

---

TbNiP
Space group P6_3/mmc (No. 194), 12 atoms in the conventional cell
Cell: a = 3.908 Å, c = 15.252 Å
Tb ×2; neighbours 6 Ni at 2.92 Å, 6 P at 2.98 Å, 8 Tb at 3.81–3.91 Å
Tb ×2; neighbours 6 P at 2.93 Å, 6 Ni at 2.99 Å, 8 Tb at 3.81–3.91 Å
Ni ×4; neighbours 3 P at 2.26 Å, 6 Tb at 2.92–2.99 Å
P ×4; neighbours 3 Ni at 2.26 Å, 6 Tb at 2.93–2.98 Å
Volume 50.4 Å³ per formula unit, formation energy -3.91 eV per formula unit

---

Ti2NiP5
Space group Pnma (No. 62), 32 atoms in the conventional cell
Cell: a = 11.099 Å, b = 3.316 Å, c = 12.375 Å
Ti ×4; neighbours 7 P at 2.48–2.60 Å, 2 Ni at 2.86–3.03 Å, 4 Ti at 3.29–3.43 Å
Ti ×4; neighbours 8 P at 2.50–2.70 Å, 1 Ni at 2.84 Å, 4 Ti at 3.29–3.43 Å
Ni ×4; neighbours 5 P at 2.16–2.31 Å, 3 Ti at 2.84–3.03 Å
P ×4; neighbours 4 P at 2.40–2.54 Å, 4 Ti at 2.48–2.59 Å
P ×4; neighbours 2 Ni at 2.25 Å, 4 Ti at 2.50 Å
P ×4; neighbours 2 Ni at 2.31 Å, 2 P at 2.54 Å, 3 Ti at 2.60–2.70 Å
P ×4; neighbours 1 P at 2.18 Å, 4 Ti at 2.52–2.56 Å
*/

Back at the office, I make the obligatory check of the latest Huffington Post article and try to focus on the rest of the day. To warn off distractions, I log three goals in CommitTo3. I'll now get regular reminders on the Watch - a cyber slap on the wrist, if you like - to stay focussed and stop procrastinating.
The clock hits 4pm and it's time for a break. The wrist-optimised version of Twitter is pretty handy: you wouldn't want to scroll through your entire feed on the small Watch screen, but it's useful for responding to notifications and checking the latest trends. Ed Miliband's raving in Ibiza and everyone hates Justin Bieber. No surprises there, then.

[a table of results, not part of this article]
____________
# Crystal structures (computed, ±0.05 eV per atom)

PrSi3N5
Space group P2_12_12_1 (No. 19), 36 atoms in the conventional cell
Cell: a = 4.763 Å, b = 7.797 Å, c = 11.166 Å
Pr ×4 at 0.0070 0.5602 0.6708; neighbours 9 N at 2.39–3.14 Å
Si ×4 at 0.5148 0.7076 0.9169; neighbours 4 N at 1.69–1.76 Å
Si ×4 at 0.0267 0.9668 0.5410; neighbours 4 N at 1.67–1.77 Å
Si ×4 at 0.5173 0.8387 0.6617; neighbours 4 N at 1.68–1.79 Å
N ×4 at 0.6723 0.7943 0.7959; neighbours 2 Si at 1.69–1.71 Å, 2 Pr at 2.60–2.80 Å
N ×4 at 0.6880 0.0195 0.5942; neighbours 3 Si at 1.76–1.79 Å, 2 Pr at 3.02–3.14 Å
N ×4 at 0.1721 0.8884 0.6689; neighbours 2 Si at 1.69 Å, 2 Pr at 2.39–2.68 Å
N ×4 at 0.5482 0.6578 0.5805; neighbours 2 Si at 1.67 Å, 2 Pr at 2.52–2.87 Å
N ×4 at 0.7912 0.6485 0.0121; neighbours 3 Si at 1.74–1.76 Å, 1 Pr at 2.79 Å
Volume 103.7 Å³ per formula unit, formation energy -12.55 eV per formula unit

---

LiCrPO4
Space group Pbca (No. 61), 56 atoms in the conventional cell
Cell: a = 5.635 Å, b = 7.733 Å, c = 13.643 Å
Li ×8 at 0.9143 0.1833 0.0317; neighbours 5 O at 1.99–2.21 Å
Cr ×8 at 0.6006 0.1127 0.6688; neighbours 4 O at 2.01–2.13 Å
P ×8 at 0.3981 0.0354 0.1319; neighbours 4 O at 1.53–1.55 Å
O ×8 at 0.3398 0.9934 0.5788; neighbours 1 P at 1.54 Å, 2 Li at 2.05–2.15 Å, 1 Cr at 2.13 Å
O ×8 at 0.8483 0.0861 0.2616; neighbours 1 P at 1.53 Å, 1 Cr at 2.01 Å
O ×8 at 0.9546 0.1317 0.6317; neighbours 1 P at 1.54 Å, 1 Li at 1.99 Å, 1 Cr at 2.06 Å
O ×8 at 0.5415 0.1813 0.0812; neighbours 1 P at 1.55 Å, 2 Li at 2.00–2.21 Å, 1 Cr at 2.02 Å
Volume 74.3 Å³ per formula unit, formation energy -16.75 eV per formula unit

---

NaAsO6
Space group P2_1 (No. 4), 16 atoms in the conventional cell
Cell: a = 6.703 Å, b = 4.490 Å, c = 9.222 Å, β = 105.44 °
Na ×2 at 0.9153 0.3789 0.6097; neighbours 8 O at 2.23–2.73 Å
As ×2 at 0.8481 0.4147 0.0272; neighbours 3 O at 1.78–1.80 Å
O ×2 at 0.9035 0.1810 0.1900; neighbours 1 O at 1.56 Å, 1 As at 1.79 Å, 1 Na at 2.35 Å
O ×2 at 0.0863 0.6230 0.0822; neighbours 2 As at 1.78–1.80 Å
O ×2 at 0.0998 0.3863 0.4209; neighbours 1 O at 1.39 Å, 3 Na at 2.23–2.39 Å
O ×2 at 0.9014 0.3929 0.3231; neighbours 2 O at 1.39–1.56 Å, 3 Na at 2.50–2.62 Å
O ×2 at 0.4431 0.2975 0.6916; neighbours 1 O at 1.21 Å
O ×2 at 0.4715 0.9916 0.3596; neighbours 1 O at 1.21 Å, 1 Na at 2.73 Å
Volume 133.8 Å³ per formula unit, formation energy -5.13 eV per formula unit

* * *

AVO4 (I4_1/a), A = Ce, Sm, Eu, Dy, Er and Lu (computed, ±0.7 kcal/mol per atom)

compound,a (Å),c (Å),volume per formula unit (Å³),A–O distance (Å),formation energy from the elements (kcal/mol)
CeVO4,5.144,11.743,77.7,2.47,-441
SmVO4,5.078,11.434,73.7,2.41,-437
EuVO4,5.067,11.391,73.1,2.40,-416
DyVO4,5.019,11.206,70.6,2.35,-440
ErVO4,4.992,11.112,69.2,2.33,-442
LuVO4,4.961,10.976,67.5,2.30,-439

MVO4 (I4_1/amd), M = Sc, Y and La

compound	a (Å)	c (Å)	formation energy from the elements (kcal/mol)
ScVO4	6.769	6.099	-426
YVO4	7.109	6.265	-447
LaVO4	7.446	6.519	-442

V–O compounds (±3 kJ/mol per atom of the compound)

| compound | O per V | formation energy per V (kJ/mol) | formation energy per O (kJ/mol) |
| --- | --- | --- | --- |
| V8O | 0.12 | -58 | -464 |
| V7O3 | 0.43 | -186 | -433 |
| V2O3 | 1.50 | -617 | -411 |
| V3O5 | 1.67 | -657 | -394 |
| V5O9 | 1.80 | -683 | -379 |
| V4O9 | 2.25 | -754 | -335 |
| V2O5 | 2.50 | -785 | -314 |
| VO3 | 3.00 | -779 | -260 |

14 V8O + 17 O2 -> 16 V7O3: -14287 ± 80 kJ/mol, or -420 per O
4 V7O3 + 15 O2 → 14 V2O3: -12086 ± 80 kJ/mol, or -403 per O
____________
(end of the data)

It's time to get out of the office. I'm meeting a friend for dinner and drinks, so after a quick freshen-up at home I switch to public transport - turning to every Londoner's closest friend Citymapper to find the quickest route to the restaurant. Streamlined for the Watch, it displays simple step-by-step instructions and saves me from having to get my phone out every 30 seconds. A five minute walk to the station with a train leaving in ten - easy.
On route I pick up Virgin's underground Wifi and browse Yelp to find somewhere good for us to eat. The newly-opened Italian sounds great, but all-you-can-eat Chinese buffet gets my vote.
Waddling out of the restaurant, for the first time today I actually use my Watch to check the time - with an early start tomorrow morning I decide to treat myself to an Uber home. A few taps later, there's a Toyota Prius en route.

Unrelated to the piece above, a table of results:
## Crystal structures (computed, ±0.05 eV/atom)

### MgPb2
Space group Pnma (No. 62), 12 atoms in the conventional cell
Cell: a = 6.584 Å, b = 4.938 Å, c = 9.876 Å
Mg ×4 at 0.1543 0.2500 0.9032; neighbours 10 Pb at 3.23–3.45 Å
Pb ×4 at 0.1548 0.2500 0.5704; neighbours 5 Mg at 3.23–3.31 Å, 7 Pb at 3.36–3.57 Å
Pb ×4 at 0.0928 0.2500 0.2276; neighbours 5 Mg at 3.23–3.45 Å, 7 Pb at 3.32–3.57 Å
Volume 80.3 Å³ per formula unit, formation energy −0.025 eV/atom

### MgPb3
Space group P6_3/mmc (No. 194), 8 atoms in the conventional cell
Cell: a = 6.762 Å, c = 5.589 Å
Mg ×2 at 0.3333 0.6667 0.7500; neighbours 12 Pb at 3.38 Å
Pb ×6 at 0.3387 0.1694 0.7500; neighbours 8 Pb at 3.33–3.44 Å, 4 Mg at 3.38 Å
Volume 110.7 Å³ per formula unit, formation energy −0.001 eV/atom

### MgPb3
Space group P-6m2 (No. 187), 4 atoms in the conventional cell
Cell: a = 3.456 Å, c = 10.682 Å
Mg ×1 at 0.0000 0.0000 0.0000; neighbours 6 Pb at 3.18 Å, 6 Mg at 3.46 Å
Pb ×2 at 0.3333 0.6667 0.2316; neighbours 3 Mg at 3.18 Å, 9 Pb at 3.46–3.49 Å
Pb ×1 at 0.0000 0.0000 0.5000; neighbours 12 Pb at 3.46–3.49 Å
Volume 110.5 Å³ per formula unit, formation energy −0.007 eV/atom

### MgPb2
Space group P6_3/mmc (No. 194), 6 atoms in the conventional cell
Cell: a = 3.431 Å, c = 15.988 Å
Mg ×2 at 0.3333 0.6667 0.7500; neighbours 6 Pb at 3.20 Å, 6 Mg at 3.43 Å
Pb ×4 at 0.6667 0.3333 0.5929; neighbours 3 Mg at 3.20 Å, 9 Pb at 3.43–3.57 Å
Volume 81.5 Å³ per formula unit, formation energy −0.007 eV/atom

### MgPb2
Space group C2/m (No. 12), 12 atoms in the conventional cell
Cell: a = 14.060 Å, b = 3.454 Å, c = 6.885 Å, β = 105.17 °
Mg ×4 at 0.8378 0.5000 0.9292; neighbours 7 Pb at 3.18–3.30 Å, 4 Mg at 3.36–3.45 Å
Pb ×4 at 0.5093 0.5000 0.2489; neighbours 4 Mg at 3.24–3.30 Å, 8 Pb at 3.37–3.53 Å
Pb ×4 at 0.8223 0.5000 0.3827; neighbours 3 Mg at 3.18 Å, 8 Pb at 3.38–3.47 Å
Volume 80.7 Å³ per formula unit, formation energy −0.018 eV/atom

### MgRh2Pb
Space group Fm-3m (No. 225), 16 atoms in the conventional cell
Cell: a = 6.332 Å
Mg ×4 at 0.0000 0.5000 0.5000; neighbours 8 Rh at 2.74 Å, 6 Pb at 3.17 Å
Rh ×8 at 0.2500 0.7500 0.2500; neighbours 4 Pb at 2.74 Å, 4 Mg at 2.74 Å, 6 Rh at 3.17 Å
Pb ×4 at 0.0000 0.0000 0.5000; neighbours 8 Rh at 2.74 Å, 6 Mg at 3.17 Å
Volume 63.5 Å³ per formula unit, formation energy −0.382 eV/atom

### Sr2MgPb
Space group P4/mmm (No. 123), 4 atoms in the conventional cell
Cell: a = 5.604 Å, c = 4.282 Å
Sr ×2 at 0.0000 0.5000 0.5000; neighbours 4 Pb at 3.53 Å, 4 Mg at 3.53 Å, 6 Sr at 3.96–4.28 Å
Mg ×1 at 0.0000 0.0000 0.0000; neighbours 8 Sr at 3.53 Å
Pb ×1 at 0.5000 0.5000 0.0000; neighbours 8 Sr at 3.53 Å
Volume 134.4 Å³ per formula unit, formation energy −0.404 eV/atom

### MgY2Pb
Space group Imm2 (No. 44), 8 atoms in the conventional cell
Cell: a = 3.569 Å, b = 9.856 Å, c = 6.491 Å
Y ×4 at 0.5000 0.2227 0.6608; neighbours 3 Pb at 3.22 Å, 3 Mg at 3.32–3.35 Å, 7 Y at 3.57–4.39 Å
Mg ×2 at 0.0000 0.5000 0.7780; neighbours 2 Pb at 3.04 Å, 6 Y at 3.32–3.35 Å
Pb ×2 at 0.5000 0.5000 0.3986; neighbours 2 Mg at 3.04 Å, 6 Y at 3.22 Å, 2 Pb at 3.57 Å
Volume 114.2 Å³ per formula unit, formation energy −0.269 eV/atom

-----

## NiSiN2 polymorphs (calculated, ±7 meV/atom)

a) Pna2_1, 40.2 Å³ per formula unit, energy above the lowest 0 meV/atom; a = 5.090 Å, b = 6.481 Å, c = 4.875 Å
   Si (0.073, 0.375, 0.006): 4 N at 1.72–1.74 Å
   Ni (0.064, 0.874, 0.992): 4 N at 2.01–2.06 Å
   N (0.055, 0.404, 0.361): 2 Si at 1.72–1.74 Å, 2 Ni at 2.01–2.05 Å
-- end --

With 24% battery remaining, the Watch has more energy left than I do. After the workout I put it through, that's not bad going.